~~~
## Crystal structures of CeMo12N2O54 (calculated, ±11 kcal/mol)

a) P1, 1075.8 Å³ per formula unit, relative energy 100.0 kcal/mol; a = 10.499 Å, b = 10.501 Å, c = 10.505 Å, α = 77.6 °, β = 76.2 °, γ = 76.0 °
   Ce: 12 O at 2.40–2.64 Å
   Mo: 6 O at 1.68–2.38 Å
   O: 0 to 3 Mo at 1.68–2.38 Å, 0 to 1 Ce at 2.40–2.64 Å, 0 to 1 O at 1.18 Å
b) P1, 1007.4 Å³ per formula unit, relative energy 0.0 kcal/mol; a = 10.023 Å, b = 10.086 Å, c = 10.100 Å, α = 84.5 °, β = 84.6 °, γ = 84.1 °
   Ce: 12 O at 2.41–2.64 Å
   Mo: 6 O at 1.68–2.35 Å
   O: 0 to 3 Mo at 1.68–2.35 Å, 0 to 1 Ce at 2.41–2.64 Å, 0 to 1 O at 1.17–1.47 Å


## Mixtures of solids and their lowest-energy products at 0 K

CeN + Li: no products of lower energy found
GdCl3 + PrCl3: no products of lower energy found
NdI3 + SiI4: no products of lower energy found
AlN + 4 Ta ⟶ Ta2Al + Ta2N   -52 ± 50 kJ/mol


## Median bond lengths in relaxed crystals

- Ce(III)–N: neighbours 6, average length, median 2.49 Å, average length, middle 80% 2.47–2.51 Å, crystals 4, example CeGdN2


| bond | neighbours | average length, median (Å) | average length, middle 80% (Å) | crystals | example |
| --- | --- | --- | --- | --- | --- |
| Ce–N | 6 | 2.49 | 2.39–2.58 | 16 | CeGdN2 |
| Ce–N | 7 | 2.53 | 2.45–2.54 | 5 | Ce4B2N5 |
| Ce–N | 8 | 2.61 | 2.52–2.66 | 4 | Ce3B2N4 |


## Relaxed crystal structures (±5 kJ/mol per atom)

### Ce2MnN3F
Space group I4mm (No. 107), 14 atoms in the conventional cell
Cell: a = 3.822 Å, c = 12.701 Å
Ce ×2 at 0.5000 0.5000 0.1267; neighbours 5 N at 2.48–2.50 Å, 4 F at 2.77 Å
Ce ×2 at 0.0000 0.0000 0.3632; neighbours 1 F at 2.38 Å, 8 N at 2.60–2.75 Å
Mn ×2 at 0.5000 0.5000 0.4738; neighbours 5 N at 1.91–1.94 Å, 1 F at 2.57 Å
N ×4 at 0.0000 0.5000 0.0018; neighbours 2 Mn at 1.94 Å, 4 Ce at 2.48–2.60 Å
N ×2 at 0.5000 0.5000 0.3237; neighbours 1 Mn at 1.91 Å, 5 Ce at 2.50–2.75 Å
F ×2 at 0.0000 0.0000 0.1760; neighbours 5 Ce at 2.38–2.77 Å, 1 Mn at 2.57 Å
Volume 92.8 Å³ per formula unit, formation energy −1134 kJ/mol

---

### CsGa3S5
Space group P2_1/c (No. 14), 36 atoms in the conventional cell
Cell: a = 10.580 Å, b = 12.695 Å, c = 6.910 Å, β = 91.15 °
Cs ×4 at 0.6392 0.5805 0.8677; neighbours 10 S at 3.54–4.41 Å
Ga ×4 at 0.6639 0.1999 0.9848; neighbours 4 S at 2.26–2.35 Å
Ga ×4 at 0.8682 0.5381 0.3965; neighbours 4 S at 2.22–2.35 Å
Ga ×4 at 0.9848 0.2761 0.2628; neighbours 4 S at 2.21–2.31 Å
S ×4 at 0.1427 0.7088 0.0061; neighbours 3 Ga at 2.28–2.35 Å, 1 Cs at 4.41 Å
S ×4 at 0.0461 0.4500 0.2881; neighbours 3 Ga at 2.31–2.35 Å, 1 Cs at 3.54 Å
S ×4 at 0.4419 0.8012 0.7341; neighbours 2 Ga at 2.26 Å, 3 Cs at 3.60–3.71 Å
S ×4 at 0.6772 0.0338 0.8706; neighbours 2 Ga at 2.22–2.26 Å, 3 Cs at 3.75–3.78 Å
S ×4 at 0.1670 0.1912 0.2522; neighbours 2 Ga at 2.21–2.23 Å, 2 Cs at 3.59–3.65 Å
Volume 232.0 Å³ per formula unit, formation energy −945 kJ/mol

---

### La3Pd4Pt2Ge6
Space group P4mm (No. 99), 30 atoms in the conventional cell
Cell: a = 4.364 Å, c = 29.780 Å
La ×1 at 0.5000 0.5000 0.0848; neighbours 9 Ge at 3.27–3.79 Å, 5 Pt at 3.32–3.65 Å, 4 Pd at 3.33 Å, 4 La at 4.36 Å
La ×1 at 0.5000 0.5000 0.4181; neighbours 9 Ge at 3.26–3.80 Å, 8 Pd at 3.32–3.34 Å, 1 Pt at 3.66 Å, 4 La at 4.36 Å
La ×1 at 0.5000 0.5000 0.7515; neighbours 9 Ge at 3.26–3.80 Å, 8 Pd at 3.32–3.34 Å, 1 Pt at 3.66 Å, 4 La at 4.36 Å
La ×1 at 0.0000 0.0000 0.2487; neighbours 9 Ge at 3.27–3.79 Å, 5 Pt at 3.32–3.65 Å, 4 Pd at 3.33 Å, 4 La at 4.36 Å
~~~

Copy the lines before this from the one with "0.0000 0.5000" on.

N ×4 at 0.0000 0.5000 0.0018; neighbours 2 Mn at 1.94 Å, 4 Ce at 2.48–2.60 Å
N ×2 at 0.5000 0.5000 0.3237; neighbours 1 Mn at 1.91 Å, 5 Ce at 2.50–2.75 Å
F ×2 at 0.0000 0.0000 0.1760; neighbours 5 Ce at 2.38–2.77 Å, 1 Mn at 2.57 Å
Volume 92.8 Å³ per formula unit, formation energy −1134 kJ/mol

---

### CsGa3S5
Space group P2_1/c (No. 14), 36 atoms in the conventional cell
Cell: a = 10.580 Å, b = 12.695 Å, c = 6.910 Å, β = 91.15 °
Cs ×4 at 0.6392 0.5805 0.8677; neighbours 10 S at 3.54–4.41 Å
Ga ×4 at 0.6639 0.1999 0.9848; neighbours 4 S at 2.26–2.35 Å
Ga ×4 at 0.8682 0.5381 0.3965; neighbours 4 S at 2.22–2.35 Å
Ga ×4 at 0.9848 0.2761 0.2628; neighbours 4 S at 2.21–2.31 Å
S ×4 at 0.1427 0.7088 0.0061; neighbours 3 Ga at 2.28–2.35 Å, 1 Cs at 4.41 Å
S ×4 at 0.0461 0.4500 0.2881; neighbours 3 Ga at 2.31–2.35 Å, 1 Cs at 3.54 Å
S ×4 at 0.4419 0.8012 0.7341; neighbours 2 Ga at 2.26 Å, 3 Cs at 3.60–3.71 Å
S ×4 at 0.6772 0.0338 0.8706; neighbours 2 Ga at 2.22–2.26 Å, 3 Cs at 3.75–3.78 Å
S ×4 at 0.1670 0.1912 0.2522; neighbours 2 Ga at 2.21–2.23 Å, 2 Cs at 3.59–3.65 Å
Volume 232.0 Å³ per formula unit, formation energy −945 kJ/mol

---

### La3Pd4Pt2Ge6
Space group P4mm (No. 99), 30 atoms in the conventional cell
Cell: a = 4.364 Å, c = 29.780 Å
La ×1 at 0.5000 0.5000 0.0848; neighbours 9 Ge at 3.27–3.79 Å, 5 Pt at 3.32–3.65 Å, 4 Pd at 3.33 Å, 4 La at 4.36 Å
La ×1 at 0.5000 0.5000 0.4181; neighbours 9 Ge at 3.26–3.80 Å, 8 Pd at 3.32–3.34 Å, 1 Pt at 3.66 Å, 4 La at 4.36 Å
La ×1 at 0.5000 0.5000 0.7515; neighbours 9 Ge at 3.26–3.80 Å, 8 Pd at 3.32–3.34 Å, 1 Pt at 3.66 Å, 4 La at 4.36 Å
La ×1 at 0.0000 0.0000 0.2487; neighbours 9 Ge at 3.27–3.79 Å, 5 Pt at 3.32–3.65 Å, 4 Pd at 3.33 Å, 4 La at 4.36 Å